Kagan SC nomination

At first blush, the nomimation of Kagan for Supreme Court justice seems more than a little worrisome. No judicial experience? Supreme Court seems likes the wrong place to "learn on the job."
Les.bi.an. (wow, the word *** is banned? Really??)
No Judicial experience
What follows is a table of results that someone left in the article.
/*
# Relaxed crystal structures (calculated, ±0.05 eV/atom)

ScNbO4
Space group P2/c (No. 13), 12 atoms in the conventional cell
Cell: a = 4.797 Å, b = 5.658 Å, c = 5.080 Å, β = 91.27 °
Sc ×2 at 0.5000 0.3184 0.2500; neighbours 6 O at 2.06–2.18 Å
Nb ×2 at 0.0000 0.1818 0.7500; neighbours 6 O at 1.88–2.15 Å
O ×4 at 0.7809 0.1055 0.0622; neighbours 2 Nb at 1.97–2.15 Å, 1 Sc at 2.06 Å
O ×4 at 0.2638 0.6141 0.4058; neighbours 1 Nb at 1.88 Å, 2 Sc at 2.10–2.18 Å
Volume 68.9 Å³ per formula unit, formation energy -3.390 eV/atom

---

RbVH4O2F4
Space group C2/c (No. 15), 48 atoms in the conventional cell
Cell: a = 11.932 Å, b = 6.226 Å, c = 9.090 Å, β = 124.79 °
Rb ×4 at 0.5000 0.7216 0.7500; neighbours 8 F at 2.83–3.18 Å, 2 O at 3.03 Å
V ×4 at 0.2500 0.2500 0.5000; neighbours 4 F at 1.90 Å, 2 O at 2.07 Å
H ×8 at 0.4510 0.2191 0.8475; neighbours 1 O at 0.98 Å
H ×8 at 0.8224 0.5950 0.8151; neighbours 1 O at 0.99 Å
O ×8 at 0.8703 0.6344 0.7594; neighbours 2 H at 0.98 Å, 1 V at 2.07 Å, 1 Rb at 3.03 Å
F ×8 at 0.4091 0.3387 0.5152; neighbours 1 V at 1.90 Å, 2 Rb at 2.96–3.18 Å
F ×8 at 0.7610 0.5287 0.9221; neighbours 1 V at 1.91 Å, 2 Rb at 2.83–3.12 Å
Volume 138.6 Å³ per formula unit, formation energy -2.174 eV/atom

---

Ce3NSe2O
Space group Cm (No. 8), 42 atoms in the conventional cell
Cell: a = 24.600 Å, b = 4.045 Å, c = 9.523 Å, β = 95.74 °
Ce ×2 at 0.4622 0.0000 0.3230; neighbours 2 N at 2.39 Å, 2 O at 2.40–2.44 Å, 3 Se at 3.10–3.60 Å
Ce ×2 at 0.0386 0.5000 0.6823; neighbours 4 O at 2.34–2.39 Å, 3 Se at 3.07–3.33 Å
Ce ×2 at 0.0890 0.0000 0.3542; neighbours 1 N at 2.30 Å, 2 O at 2.40 Å, 5 Se at 3.11–3.76 Å
Ce ×2 at 0.4092 0.5000 0.6505; neighbours 3 O at 2.33–2.38 Å, 5 Se at 3.09–3.53 Å
Ce ×2 at 0.1878 0.0000 0.9900; neighbours 3 N at 2.36–2.41 Å, 5 Se at 3.20–3.82 Å
Ce ×2 at 0.3129 0.5000 0.0091; neighbours 3 N at 2.35–2.40 Å, 5 Se at 3.24–3.85 Å
Ce ×2 at 0.0004 0.0000 0.0074; neighbours 1 N at 2.26 Å, 1 O at 2.43 Å, 4 Se at 2.95–2.97 Å
Ce ×2 at 0.2804 0.0000 0.3312; neighbours 1 N at 2.19 Å, 5 Se at 2.94–3.18 Å
Ce ×2 at 0.2189 0.5000 0.6671; neighbours 1 N at 2.18 Å, 5 Se at 2.95–3.22 Å
Se ×2 at 0.1321 0.0000 0.6721; neighbours 6 Ce at 2.95–3.20 Å
Se ×2 at 0.3672 0.5000 0.3333; neighbours 6 Ce at 2.94–3.24 Å
Se ×2 at 0.4125 0.0000 0.9547; neighbours 7 Ce at 2.97–3.60 Å
Se ×2 at 0.0883 0.5000 0.0206; neighbours 7 Ce at 2.95–3.76 Å
Se ×2 at 0.3091 0.0000 0.6644; neighbours 7 Ce at 3.00–3.85 Å
Se ×2 at 0.1894 0.5000 0.3300; neighbours 7 Ce at 3.02–3.82 Å
N ×2 at 0.2780 0.0000 0.1010; neighbours 4 Ce at 2.19–2.40 Å
N ×2 at 0.2234 0.5000 0.8970; neighbours 4 Ce at 2.18–2.41 Å
N ×2 at 0.0014 0.0000 0.2453; neighbours 4 Ce at 2.26–2.39 Å
O ×2 at 0.4469 0.0000 0.5720; neighbours 4 Ce at 2.38–2.44 Å
O ×2 at 0.0529 0.5000 0.4429; neighbours 4 Ce at 2.34–2.40 Å
O ×2 at 0.4995 0.5000 0.7518; neighbours 4 Ce at 2.33–2.43 Å
Volume 157.1 Å³ per formula unit, formation energy -2.510 eV/atom


# Relaxed crystal structures (±0.7 kcal/mol per atom)

Pt3O4
Space group Pm-3n (No. 223), 14 atoms in the conventional cell
Cell: a = 5.560 Å
Pt ×6 at 0.0000 0.7500 0.5000
O ×8 at 0.2500 0.7500 0.7500
Volume 85.9 Å³ per formula unit, formation energy −74 kcal/mol

BaSrNdWO6
Space group F-43m (No. 216), 40 atoms in the conventional cell
Cell: a = 8.459 Å
Ba ×4 at 0.2500 0.7500 0.7500
Sr ×4 at 0.7500 0.7500 0.7500
Nd ×4 at 0.0000 0.5000 0.0000
W ×4 at 0.0000 0.5000 0.5000
O ×24 at 0.7690 0.0000 0.0000
Volume 151.3 Å³ per formula unit, formation energy −693 kcal/mol
*/
At some point the GOP and Dems need to fill judicial roles with people that better represent the people of America and their values/beliefs.
PS - Is it really that hard for Democrats to find an semi-attractive woman within their ranks to appoint?
Relaxed crystal structures (calculated, machine-learned potential, ±1.2 kcal/mol per atom)

### Cr21Mo2C6
Space group Fm-3m (No. 225), 116 atoms in the conventional cell
Cell: a = 10.674 Å
Cr ×4; neighbours 12 Cr at 2.57 Å
Cr ×32; neighbours 3 C at 2.10 Å, 9 Cr at 2.47–2.66 Å, 1 Mo at 2.49 Å
Cr ×48; neighbours 2 C at 2.13 Å, 10 Cr at 2.42–2.66 Å, 2 Mo at 2.93 Å
Mo ×8; neighbours 16 Cr at 2.49–2.93 Å
C ×24; neighbours 8 Cr at 2.10–2.13 Å
Volume 304.0 Å³ per formula unit, formation energy -48 kcal/mol

### KNaMg2Si4O10F2
Space group C2/m (No. 12), 40 atoms in the conventional cell
Cell: a = 5.272 Å, b = 9.044 Å, c = 10.172 Å, β = 101.41 °
K ×2; neighbours 12 O at 3.04–3.19 Å
Na ×2; neighbours 2 F at 2.21 Å, 4 O at 2.24 Å
Mg ×4; neighbours 2 F at 1.98 Å, 4 O at 2.04–2.05 Å
Si ×8; neighbours 4 O at 1.58–1.64 Å
O ×8; neighbours 1 Si at 1.58 Å, 2 Mg at 2.04–2.05 Å, 1 Na at 2.24 Å
O ×4; neighbours 2 Si at 1.64 Å, 2 K at 3.06–3.19 Å
O ×8; neighbours 2 Si at 1.64 Å, 2 K at 3.04–3.08 Å
F ×4; neighbours 2 Mg at 1.98 Å, 1 Na at 2.21 Å
Volume 237.7 Å³ per formula unit, formation energy -1484 kcal/mol

### Ho11Ge10
Space group I4/mmm (No. 139), 84 atoms in the conventional cell
Cell: a = 10.746 Å, c = 16.203 Å
Ho ×16; neighbours 7 Ge at 2.86–3.05 Å, 8 Ho at 3.33–3.81 Å
Ho ×4; neighbours 9 Ge at 3.18–3.70 Å, 8 Ho at 3.59–3.64 Å
Ho ×8; neighbours 7 Ge at 2.77–3.37 Å, 10 Ho at 3.71–3.92 Å
Ho ×16; neighbours 7 Ge at 2.85–3.29 Å, 10 Ho at 3.46–4.26 Å
Ge ×16; neighbours 1 Ge at 2.54 Å, 8 Ho at 2.86–3.37 Å
Ge ×4; neighbours 8 Ho at 2.85–3.05 Å
Ge ×8; neighbours 2 Ge at 2.59 Å, 7 Ho at 2.99–3.18 Å
Ge ×4; neighbours 9 Ho at 2.99–3.70 Å
Ge ×8; neighbours 8 Ho at 2.77–3.29 Å
Volume 467.8 Å³ per formula unit, formation energy -461 kcal/mol

### Ca2MgP2O10
Space group P-1 (No. 2), 15 atoms in the conventional cell
Cell: a = 5.252 Å, b = 6.006 Å, c = 6.658 Å, α = 108.20 °, β = 91.62 °, γ = 114.13 °
Ca ×2; neighbours 9 O at 2.32–3.12 Å
Mg ×1; neighbours 6 O at 2.03–2.17 Å
P ×2; neighbours 4 O at 1.51–1.55 Å
O ×2; neighbours 1 P at 1.55 Å, 1 Ca at 2.37 Å
O ×2; neighbours 1 P at 1.51 Å, 2 Ca at 2.32–2.34 Å
O ×2; neighbours 1 P at 1.55 Å, 1 Mg at 2.08 Å, 2 Ca at 2.49–2.63 Å
O ×2; neighbours 1 P at 1.54 Å, 1 Mg at 2.03 Å, 2 Ca at 2.41–3.08 Å
O ×2; neighbours 1 Mg at 2.17 Å, 2 Ca at 2.46–3.12 Å
Volume 179.1 Å³ per formula unit, formation energy -825 kcal/mol

### Li2Cr3VO8
Space group R-3m (No. 166), 42 atoms in the conventional cell
Cell: a = 5.839 Å, c = 14.000 Å
Li ×6; neighbours 4 O at 1.88–1.97 Å
V ×3; neighbours 6 O at 1.89 Å
Cr ×9; neighbours 6 O at 1.95–1.99 Å
O ×6; neighbours 1 Li at 1.88 Å, 3 Cr at 1.95 Å
O ×18; neighbours 1 V at 1.89 Å, 1 Li at 1.97 Å, 2 Cr at 1.99 Å
Volume 137.8 Å³ per formula unit, formation energy -765 kcal/mol

### FeBi2TiO6
Space group P1 (No. 1), 10 atoms in the conventional cell
Cell: a = 5.382 Å, b = 5.713 Å, c = 6.155 Å, α = 96.96 °, β = 110.30 °, γ = 109.01 °
Ti ×1; neighbours 5 O at 1.77–2.37 Å
Fe ×1; neighbours 4 O at 1.98–2.03 Å
Bi ×1; neighbours 5 O at 2.16–2.70 Å
Bi ×1; neighbours 4 O at 2.23–2.63 Å
O ×1; neighbours 1 O at 1.48 Å, 2 Bi at 2.31–2.70 Å, 1 Ti at 2.37 Å
O ×1; neighbours 1 Ti at 1.83 Å, 1 Fe at 1.98 Å, 1 Bi at 2.45 Å
O ×1; neighbours 1 Ti at 1.77 Å, 2 Bi at 2.23–2.70 Å
O ×1; neighbours 1 O at 1.48 Å, 1 Fe at 2.00 Å, 1 Bi at 2.33 Å
O ×1; neighbours 1 Ti at 1.90 Å, 1 Fe at 2.03 Å, 2 Bi at 2.50–2.63 Å
O ×1; neighbours 1 Ti at 1.87 Å, 1 Fe at 2.03 Å, 1 Bi at 2.16 Å
But anyways, last night she was addressing the nomination of this Kagan lady (who, BTW, is a HOTTIE) and she actually didn't do a very favorable analysis. She played a clip of a little exchange between Kagen and Justice Roberts over The Citizens United v FEC. I think Rachel was trying to make Roberts look like an overbearing bully who was picking on poor little Kagen. But all she did was make Kagen look like a babbling 2nd year law student who was out of her league. Rachel then went on to point out that while Kagen was Dean of Harvard Law, she had a less than favorable hiring record. Kagen hired mostly evil white disgusting men and only a few highly qualified awesome women and minorities. For shame, Kagen!!!
Contradictions were abounding on the Maddow Show last night......
Bottom line is that this nomination should not come as a surprise to anyone. It's funny that Obama was just in front of the podium the other day shaking his finger at the media for telling lies about him and his administration. His finger was obviously pointed at his rightwing naysayers. But I have to believe that Obama doesn't give one crap about what the right has to say about anything. I think what really bothers him is the criticism he's been getting from the left. They're obviously not completely satisfied with his presidency to-date. This nomination was an obvious "olive branch" to his voting base (or, as we call it in my line of work: "a real brown-nose move"). Experience and qualifications be damned. Obama was gunning for a liberal white lady, preferably of the l e s b i a n persuasion. I think this, again, reveals that Obama has absolutely no interest in transparency and fairness. He gonna do what HE wants to do and what HE thinks his voting base wants. Rest of the country can kiss his ass, apparently.
You got what you voted for, America: A Chicago politician in the WH. Congrats.
"If you do not read the newspapers you're uninformed. If you do read the newspapers, you're misinformed." -- Mark Twain
All I need to know. The Constitution means NOTHING to this woman. Silence, serf.